Could the COVID-19 outbreak be an opportunity for the Lebanese economy? The “Arab Spring” which was earlier seen as the most disruptive event which shook the Middle East to its core since the fall of the Ottoman Empire, with presidents-for-life ejected from office, three countries descending into civil war and the de-facto balance between the governments and those that are governed turned upside down, has now been overthrown from the top spot.
The Middle East now faces a significantly more challenge, with destructive cascading economic impact which has the potential to ripple through and wreck sectors and industries, devastate populations and bring the economies of hostile and friendly nations to their knees.
The Wuhan coronavirus impact on Lebanon’s economy comes at a time when Beirut is straddled with a major financial crisis. The speed with which the virus is spreading across the globe is likely to add ferocity to the existing harsh financial crisis and potentially cripple the state’s ability to fight back a health crisis, which has been labelled as a global pandemic by the World Health Organization.
Since September 2019, Lebanon’s unfolding financial crisis which caused dollar shortages is now likely to restrict its ability to import critical, life-saving medical supplies, including masks, protective gear, gloves, ventilators and spare parts.
With the government yet to reimburse public and private hospitals for bills, including that of military health funds and that of the National Social Security Fund, these institutions would find it challenging to source and purchase vital medical supplies, procure essential protective gear and hire additional staff to lessen the burden on overworked doctors and nurses who are at the frontline fighting the disease that is COVID-19.
“The COVID-19 outbreak has placed additional strain on a health care sector already in crisis,” said Joe Stork, deputy director of the Middle East at Human Rights Watch. He went on to add, “The Lebanese government has taken swift and broad measures that bought it time, but its ability to manage the outbreak will depend on how it uses this time to secure necessary supplies and provide health care workers with the resources they need.”
Ramping up preparedness for COVID-19
The first case of the Wuhan Coronavirus in Lebanon, which causes the COVID-19 disease, was registered on February 21, 2020. After twenty days, the government banned flights from COVID-19 hot zones including China, South Korea, Iran and Italy. Before imposing a ban on Lebanese citizens wanting to return to the country, the government gave four days for expatriates to return to the country before imposing a ban on all travel to countries that witnessed significant outbreaks, such as the United Kingdom, Spain, France, Syria, and Iraq.
In order to contain the outbreak in the country, Lebanese Prime Minister Hassan Diab called on public administrations and municipalities to split employee shifts, with the country going into three days of lockdown.
Schools and universities along with the Parliament building were asked to temporarily close down for disinfection, on the direction of the Education Ministry.
Nightclubs, pubs and dance places were also temporarily shutdown for a week by the Tourism Minister as a measure to curb the spread of the dead disease.
Bank employees were also advised to take basic preventive measures, such as wearing gloves, using hand sanitisers and wearing a mask. Banknotes were also disinfected by the central bank, the Banque du Liban, as a measure to curb the spread of the outbreak.
Medical preparedness
Despite the adopt of these measures, 15 nurses, frontline fighters of the disease, contracted the viruses, said Mirna Abi Abdallah Doumit, the head of the Order of Nurses.
'''
Relaxed crystal structures (computed, ±0.7 kcal/mol per atom)

### BaNb7O9
Space group P4/mmm (No. 123), 17 atoms in the conventional cell
Cell: a = 4.178 Å, c = 12.389 Å
Ba ×1 at 0.0000 0.0000 0.0000
Nb ×1 at 0.5000 0.5000 0.5000
Nb ×4 at 0.5000 0.0000 0.3288
Nb ×2 at 0.5000 0.5000 0.1683
O ×2 at 0.0000 0.5000 0.5000
O ×2 at 0.0000 0.0000 0.3345
O ×4 at 0.0000 0.5000 0.1607
O ×1 at 0.5000 0.5000 0.0000
Volume 216.2 Å³ per formula unit, formation energy -983 kcal/mol

---

### BaNb4O6
Space group P4/mmm (No. 123), 11 atoms in the conventional cell
Cell: a = 4.168 Å, c = 8.185 Å
Ba ×1 at 0.5000 0.5000 0.0000
Nb ×2 at 0.0000 0.5000 0.5000
Nb ×2 at 0.0000 0.0000 0.2537
O ×1 at 0.0000 0.0000 0.0000
O ×4 at 0.0000 0.5000 0.2431
O ×1 at 0.5000 0.5000 0.5000
Volume 142.2 Å³ per formula unit, formation energy -676 kcal/mol

* * *

## Relaxed crystal structure (calculated, machine-learned potential, ±5 kJ/mol per atom)

Er2OsC2
Space group Pnma (No. 62), 20 atoms in the conventional cell
Cell: a = 6.393 Å, b = 5.011 Å, c = 9.633 Å
Er ×4 at 0.1794 0.2500 0.0548; neighbours 5 C at 2.44–2.51 Å, 5 Os at 3.03–3.53 Å, 8 Er at 3.39–3.59 Å
Er ×4 at 0.0293 0.2500 0.7173; neighbours 4 C at 2.46–2.53 Å, 5 Os at 3.08–3.58 Å, 8 Er at 3.26–3.59 Å
Os ×4 at 0.2191 0.2500 0.3677; neighbours 3 C at 1.94–1.99 Å, 10 Er at 3.03–3.58 Å
C ×4 at 0.9545 0.2500 0.2588; neighbours 2 Os at 1.94–1.99 Å, 4 Er at 2.44–2.52 Å
C ×4 at 0.3285 0.2500 0.5569; neighbours 1 Os at 1.95 Å, 5 Er at 2.46–2.53 Å
Volume 77.1 Å³ per formula unit, formation energy -229 kJ/mol

* * *

## Crystal structures (calculated, from a machine-learned potential, ±0.05 eV/atom)

### CaF3
Space group P2_1/m (No. 11), 8 atoms in the conventional cell
Cell: a = 4.227 Å, b = 3.864 Å, c = 6.105 Å, β = 100.45 °
Ca ×2 at 0.1957 0.7500 0.2939
F ×2 at 0.3824 0.2500 0.1266
F ×2 at 0.9330 0.2500 0.1278
F ×2 at 0.2629 0.2500 0.5481
Volume 49.0 Å³ per formula unit, formation energy -2.963 eV/atom

### LiScPt2
Space group I4/mmm (No. 139), 8 atoms in the conventional cell
Cell: a = 4.139 Å, c = 7.062 Å
Li ×2 at 0.0000 0.0000 0.5000
Sc ×2 at 0.5000 0.5000 0.5000
Pt ×4 at 0.5000 0.0000 0.7500
Volume 60.5 Å³ per formula unit, formation energy -0.918 eV/atom

### Li4V3P8O29
Space group P1 (No. 1), 88 atoms in the conventional cell
Cell: a = 9.511 Å, b = 9.515 Å, c = 14.144 Å, α = 89.77 °, β = 88.52 °, γ = 60.02 °
Li: neighbours 4 to 5 O at 1.87–2.46 Å
V: neighbours 6 O at 1.77–2.01 Å
P: neighbours 4 O at 1.46–1.61 Å
O: neighbours 1 to 2 P at 1.46–1.61 Å, 0 to 2 Li at 1.87–2.46 Å, 0 to 1 V at 1.77–2.01 Å
Volume 554.1 Å³ per formula unit, formation energy -2.425 eV/atom

### Na3In2Ti2P5SO24
Space group P1 (No. 1), 111 atoms in the conventional cell
Cell: a = 8.643 Å, b = 8.654 Å, c = 21.869 Å, α = 89.85 °, β = 89.97 °, γ = 60.27 °
Na: neighbours 6 to 8 O at 2.26–2.95 Å
Ti: neighbours 6 O at 1.82–2.12 Å
In: neighbours 6 O at 2.04–2.19 Å
P: neighbours 4 O at 1.50–1.56 Å
S: neighbours 4 O at 1.46–1.47 Å
O: neighbours 0 to 1 S at 1.46–1.47 Å, 0 to 1 Ti at 1.82–2.12 Å, 0 to 1 P at 1.50–1.56 Å, 0 to 2 Na at 2.26–2.95 Å, 0 to 1 In at 2.04–2.19 Å
Volume 473.5 Å³ per formula unit, formation energy -2.517 eV/atom

### Mg6YV
Space group Amm2 (No. 38), 16 atoms in the conventional cell
Cell: a = 5.115 Å, b = 6.395 Å, c = 11.255 Å
Y ×2 at 0.0000 0.0000 0.1668
Mg ×4 at 0.0000 0.2453 0.4193
Mg ×4 at 0.5000 0.7369 0.0854
Mg ×2 at 0.5000 0.0000 0.3349
Mg ×2 at 0.5000 0.5000 0.3228
V ×2 at 0.0000 0.5000 0.1661
'''
The page goes on here.
According to Salim Adeeb, a professor of epidemiology and community medicine at the American University of Beirut, as of March 14, there had been deaths in Lebanon as a result of COVID-19. Going by confirmed cases which account for 15% of actual cases, the number of undiagnosed cases in Lebanon could be at least 450, given that every infected person can infect two or three people on average.
According to a medical source who spoke on the condition of anonymity, the Rafik Hariri University Hospital in Beirut, has allocated 140 beds for coronavirus patients with a separate emergency entrance and corridor. Doctors and nurses entering quarantine rooms wear disposable N95 masks, gloves and a hazmat suit, which they discard at the end of their shift. The hospital is also equipped with sterilization tools, including those used by nurses for showering before they leave the hospital.
It is impossible to fully dedicate hospitals for the treatment of coronavirus patients since hospitals receive around 8,000 patients on a daily basis, some of which are serious cases, said Suleiman Haroun, president of the Syndicate of Private Hospitals.
Lebanese hospitals are also equipped with 850 devices including respirators, although 10% are not operational for want of spare parts. Of the roughly 750 devices, 500 are for regular patients while 250 is specific for coronavirus patients.
In contrast to the deluge of negativity news stemming from the Wuhan Coronavirus, Lebanon’s population is relatively young compared to other countries that are seeing major outbreaks. COVID-19 has mostly spared the young and has killed thousands of elderly people. 40% of the Lebanon’s population is below 35 years old, said Adeeb.
Financial constraints
A lot more on the medical front requires to be done to contain an outbreak which is acting as a financial burden. Tests for COVID-19 are performed at the Rafik Hariri University Hospital for 150,000 Lebanese pounds (roughly $100).
There is a shortfall of protective medical protective gear such as gloves and masks. Importing them would be an expensive affair. According to Salma Assi, a representative of a group of importers of medical supplies and tools, Lebanon requires more masks and gloves and medical supplies worth $20 million a month. Because of existing financial constraints, Lebanese hospitals have been able to transfer $10 million to suppliers abroad over the past five months.
According to a source from the Health Ministry, the World Bank has agreed to give the Health Ministry a loan of $120 million of which $39 million will be allocated to equip government hospitals to fight the Wuhan Coronavirus and treat COVID-19 patients.
According to a source at the RHUH, “the more our system is tested by a larger number of cases, the more we will struggle to cope.”
Even hospitals that are not at the forefront in the fight against COVID-19 need essential protective gear, lest they themselves fall prey to the disease in case a staff comes into contact with an infected patient.
“We are suffering,” said Dr. Mohammad Khadrin, the director of the Abdallah al-Rassi public hospital in Halba in northern Lebanon. “We need to at least secure protective gear – today before tomorrow.” Given the existing shortage of respirators, gloves and protective suits, the hospital had to buy them at inflated prices from the black market, said Khadrin while adding, funds disbursed by the Health Ministry hardly cover their salaries let alone for purchasing equipment needed to deal with the COVID-19 outbreak.
According to Ali Fakih, member of the infection control committee at the Sir al-Dinnieh Public Hospital, hospitals had trouble getting medical supplies even before the COVID-19 outbreak, the situation now is worse since gloves and masks “have disappeared.”
The situation is the same for private hospitals as well. The supply shortage of exacerbated by the government’s failure to make payments. Private hospitals owe medical suppliers $350 million which have been accrued over the last two years, said Assi.
“Unless Lebanon urgently takes measures needed to import vital medical supplies, there is a risk of the virus overwhelming the already struggling health care system,” said Stork.
One of the ways to stop the COVID-19 from increasing its footprint is enforcing compulsory quarantine for people coming from countries that have witnessed significant outbreaks of the virus. While the Health Ministry is asking citizens to isolate themselves in a room and use a private bathroom, there are many who live in a two-bedroom apartment with their families, which poses a fresh problem. One of the ways to mitigate this would be to empty an hotel and house Wuhan coronavirus patients in it.
Existential crisis
Lebanon is facing a two-in-one crisis. On the one hand it is facing an existential crisis with its economic motors that drive the country being in ruins. On the other hand, it is facing a medical catastrophe, wherein it will be forced to essentially send its foot soldiers, doctors and nurses who attend COVID-19-afflicted patients, to war without sufficiently arming them with protection and weapons.
“The coronavirus effect will be catastrophic on the world economy, and the Lebanese economic situation will be more and more catastrophic, amidst the halt of economic activity,” opines Elie Yachoui, an economist. “We can say that the middle class in Lebanon will be totally extinct. They will be the new poor”.
The economic downturn facing Lebanon, will level the playing field between the haves and the have-nots, the well offs with those who are economically downtrodden. Even those who have funds in their bank accounts may not be able to fully access them due to problems in banking and the ability to gain access to hard currency. Only the cream of the social order, the top 10% who have accounts outside of Lebanon, are likely to find themselves better off, opened Yachoui.
His assessment of the crisis is not the lone voice in the dark. Roy Badaro, also an economist, shares and supports his point of view. In a recent warning by the World Bank on poverty levels in the country, notes Roy Badaro, saw an increase from 30% to 50%. With Lebanon now facing a two-in-one crisis, this is likely to further rise to 80%. “I expect an 80 percent poverty level,” said Badaro. “Only 5 percent of families will be able to keep the same level of consumption, and another five percent or so will be okay—all the rest will suffer a lot.”
While the scale of economic suffering will vary, today’s relatively poor will become very poor, and the middle class could see a new low. Lebanon is staring at a serious threat of starvation in around in the next three months. Burdened with economic recession, Lebanon’s manufacturing industry, a significant driver of its economy, is facing stagnation. The Wuhan Coronavirus outbreak is acting as a force multiplier to this economic challenge, thus dramatically boosting the odds facing the country.
“It is indeed a very dramatic situation. We [industrialists] are all primarily concerned about public health and of the health of workers in industry and the whole [manufacturing] chain”, said Fady Gemayel, president of the Association of Lebanese Industrialists (ALI).
<<<
Crystal structure (calculated, machine-learned potential, ±0.7 kcal/mol per atom)

### Ca3SiBr2
Space group Immm (No. 71), 12 atoms in the conventional cell
Cell: a = 4.377 Å, b = 5.849 Å, c = 13.471 Å
Ca ×4 at 0.5000 0.5000 0.3616; neighbours 2 Si at 2.87 Å, 4 Br at 2.99–3.24 Å
Ca ×2 at 0.5000 0.5000 0.0000; neighbours 2 Si at 2.92 Å, 4 Br at 3.31 Å
Si ×2 at 0.5000 0.0000 0.0000; neighbours 6 Ca at 2.87–2.92 Å
Br ×4 at 0.5000 0.0000 0.3159; neighbours 6 Ca at 2.99–3.31 Å
Volume 172.4 Å³ per formula unit, formation energy -188 kcal/mol

---

BaSrLaBiO6
Space group F-43m (No. 216), 40 atoms in the conventional cell
Cell: a = 8.744 Å
Ba ×4; neighbours 12 O at 3.09 Å
Sr ×4; neighbours 12 O at 3.09 Å
La ×4; neighbours 6 O at 2.31 Å
Bi ×4; neighbours 6 O at 2.06 Å
O ×24; neighbours 1 Bi at 2.06 Å, 1 La at 2.31 Å, 2 Ba at 3.09 Å, 2 Sr at 3.09 Å
Volume 167.1 Å³ per formula unit, formation energy -586 kcal/mol

* * *

Relaxed crystal structures (calculated, from a machine-learned potential, ±0.05 eV per atom)

CsDyZnTe3
Space group Cmcm (No. 63), 24 atoms in the conventional cell
Cell: a = 4.376 Å, b = 16.622 Å, c = 11.570 Å
Cs ×4 at 0.5000 0.2451 0.2500; neighbours 8 Te at 3.78–4.08 Å, 2 Zn at 4.20 Å, 2 Cs at 4.38 Å, 2 Dy at 5.13 Å
Dy ×4 at 0.0000 0.0000 0.5000; neighbours 6 Te at 3.06 Å, 4 Zn at 3.69 Å, 2 Dy at 4.38 Å, 2 Cs at 5.13 Å
Zn ×4 at 0.0000 0.4605 0.2500; neighbours 4 Te at 2.64–2.74 Å, 4 Dy at 3.69 Å, 2 Cs at 4.20 Å
Te ×8 at 0.0000 0.3769 0.4440; neighbours 1 Zn at 2.64 Å, 2 Dy at 3.07 Å, 3 Cs at 3.82–4.08 Å
Te ×4 at 0.0000 0.0594 0.2500; neighbours 2 Zn at 2.74 Å, 2 Dy at 3.06 Å, 2 Cs at 3.78 Å
Volume 210.4 Å³ per formula unit, formation energy -7.95 eV per formula unit

---

Mn3As2
Space group Cmc2_1 (No. 36), 40 atoms in the conventional cell
Cell: a = 3.732 Å, b = 13.492 Å, c = 13.044 Å
Mn ×4 at 0.5000 0.1694 0.1022; neighbours 6 As at 2.61–2.72 Å, 8 Mn at 2.92–3.74 Å
Mn ×4 at 0.0000 0.0543 0.8754; neighbours 5 As at 2.62–2.77 Å, 9 Mn at 2.94–3.73 Å
Mn ×4 at 0.0000 0.4652 0.1970; neighbours 5 As at 2.54–2.63 Å, 9 Mn at 2.87–3.73 Å
Mn ×4 at 0.5000 0.2263 0.8214; neighbours 5 As at 2.58–2.65 Å, 11 Mn at 2.90–3.74 Å
Mn ×4 at 0.5000 0.3681 0.0130; neighbours 5 As at 2.50–2.67 Å, 9 Mn at 2.79–3.73 Å
Mn ×4 at 0.5000 0.1125 0.3558; neighbours 4 As at 2.47–2.52 Å, 10 Mn at 2.79–3.73 Å
As ×4 at 0.5000 0.2662 0.4658; neighbours 8 Mn at 2.52–2.72 Å
As ×4 at 0.5000 0.4020 0.7328; neighbours 8 Mn at 2.47–2.77 Å
As ×4 at 0.5000 0.3379 0.2020; neighbours 7 Mn at 2.50–2.69 Å
As ×4 at 0.5000 0.0006 0.0044; neighbours 7 Mn at 2.47–2.62 Å
Volume 82.1 Å³ per formula unit, formation energy -1.48 eV per formula unit

---

Li8TiO6
Space group P6_3cm (No. 185), 30 atoms in the conventional cell
Cell: a = 5.514 Å, c = 10.691 Å
Li ×6 at 0.6848 0.6848 0.2678; neighbours 4 O at 1.94–2.04 Å
Li ×6 at 0.5987 0.5987 0.6283; neighbours 4 O at 1.92–2.25 Å
Li ×4 at 0.6667 0.3333 0.9062; neighbours 4 O at 1.95–2.04 Å
Ti ×2 at 0.0000 0.0000 0.4967; neighbours 4 O at 1.80–1.84 Å
O ×6 at 0.6860 0.6860 0.4495; neighbours 1 Ti at 1.80 Å, 4 Li at 1.94–1.97 Å
O ×4 at 0.6667 0.3333 0.7157; neighbours 7 Li at 1.92–2.04 Å
O ×2 at 0.0000 0.0000 0.6686; neighbours 1 Ti at 1.84 Å, 6 Li at 2.04–2.25 Å
Volume 140.7 Å³ per formula unit, formation energy -35.85 eV per formula unit
Same arrangement of atoms: Li8CrO6, Li8HfO6, Li8TiS6, Li8MnO6

---

Tm4Ni2InGe4
Space group C2/m (No. 12), 22 atoms in the conventional cell
Cell: a = 15.164 Å, b = 4.151 Å, c = 6.941 Å, β = 108.58 °
>>>
The immediate challenges facing the manufacturing industry, in addition to the human impact introduced by the Wuhan Coronavirus, have operational and economic dimensions. “We see that things are unfolding very dramatically as industry has been requested to limit their operations to basic sectors of food, pharmaceutical, necessary consumer product industries, and what is needed in the production of these products,” explains Gemayel.
Not only is production affected, but every aspect in its supply chain, every stakeholder has to take extra precautionary measures in order to survive.
“At the same time, there is a challenge as far as going ahead into the future as most [enterprises] are not working,” said Badaro. “This poses serious [economic] problems because it [compounds on] the previous problems that we had. As if we needed that.”
Silver lining
A few subsectors of industry however are seeing a silver lining. Those who have a stake in the digital realm and are orientated toward exporting their goods and services are seeing silver linings on their horizons, despite the economic and the Wuhan Coronavirus crisis.
“We are doing okay,” opined Fadi Daou, CEO of Multilane, a wholly export-oriented company which supplies infrastructure components for the global data centre market. “Everybody is, of course, working from home, not just here (at the Lebanese manufacturing site) but also in our global offices in the US etc. The company is still on a steady path.”
Although the Wuhan Coronavirus has affected his work flow and its international supply chain, he has been able to cope with its impacts, said Daou. “We are affected by global supply chain delays,” said Daou. “Much of our supply chain is sourced from southern China and some from Taiwan. That has been impacted.”
He has been able to mitigate the disruption to Multilane’s supply chain because the origin of the electronic components came from southeast China rather than the Midwest, where the Hubei province is situated, from where the Wuhan Coronavirus has emerged. A management decision to stock components given the vagaries of importing materials to Lebanon, has also aided the company. “We do have one to two months delay in our supply chain,” explained Daou. “That could, of course, be increasing—and we would be impacted—but since we operate in Lebanon we typically don’t rely on [just-in-time] supply chain but keep two to three months buffer of material.”
One of the things the Lebanese government could do to remedy this two-in-one crisis is to defer the payment of taxes which will help mitigate the economic repercussions of the coronavirus pandemic. The adoption of such a measure could also be a “lifeline for industry and for people,” said Gemayel. “I think the government should be very responsible in the sense of addressing the issues of dues to the public sector. What can they do with reference to this issue? [But also] there is a social issue that needs to be addressed, [and] a liquidity issue that needs to be addressed. How can the government [respond to these needs] and where can they bring funds from? I think it is necessary to solicit any specific aid from donor agencies that are not necessarily politically connoted.”
Now, more than ever, Lebanon needs to rethink its economic strategy and this fundamental strategic task demands a bipartisan effort, regardless of political stands and spin. This humongous task demands focussed, bipartisan collaboration across political and economic decision-makers irrespective of partisan political concerns, economic and other interests on national level or international levels or exclusionary views.
There is an unique opportunity in the play introduced by these twin challenges. Lebanon has the opportunity to follow a different path rather than tread in the circling economic and political patterns that it has historically followed. “We need to reengineer our minds as well [as our strategy for finance and economy], and our relation with nature and with the Earth”, said Joe Hatem, CEO of Profiles, a Lebanese software house.